The release on Thursday of thirty-two Turkish truck drivers kidnapped by(ISIS) in Mosul last month came as something of a surprise for some Turkish people. All of a sudden, pictures emerged of a Turkish state television journalist interviewing the newly released drivers, who shouted “long live Turkey” and praised Prime Minister Recep Tayyip Erdoğan as the camera rolled.
Almost anywhere else in the world, the overseas abduction of over eighty nationals, including forty-nine consulate workers and their families who remain missing in Mosul, would induce nationwide uproar, an outpouring of public camaraderie, and overt government promises of intervention.
But not in Turkey. Here, media outlets have been banned from reporting the incident, meaning many have little concrete information regarding the fate of dozens of their captured compatriots.
Within hours of Erdoğan calling for Turkey’s press to refrain from reporting on the kidnappings—citing security concerns—a gagging order issued by an Ankara court came into force on June 17, banning Turkish media from writing about or airing reports related to the incidents.
Having seen Turkey’s once-independent judiciary gutted by the ruling Justice and Development Party (AKP) earlier this year in retaliation for a graft investigation that saw members of the prime minister’s own family questioned, few are surprised.
“When the government is unable to impose a total control over the entire media, it employs intimidating tactics through legal means to silence it in times of crises,” said Abdullah Ayasun, an Istanbul-based journalist with Today’s Zaman newspaper.
The move to silence the press is symptomatic of a growing ill in Turkey. Over the past year, the AKP has become increasingly sensitive to criticism of its actions. Last month, Erdoğan called a respected American CNN journalist an “agent” for his coverage of protests in Istanbul, rhetoric that was quickly repeated in pro-government media outlets. Dozens of Turkish reporters were fired or let go in the aftermath of last summer’s anti-government protests that centered on Gezi Park in Istanbul for covering those events. Many continue to practice self-censorship today for fear of losing their jobs.
Experts say Turkey’s government approaches sensitive public issues such as the Mosul kidnappings as a direct threat to itself. Earlier this year a Turkish court banned access to Twitter and YouTube for several months in what was seen as the AKP’s bid to quell growing criticism of its actions. Last year, a similar press ban took effect following Turkey’s worst-ever terrorist attack, when more than 50 people were killed by a double car bomb in Reyhanlı, a town close to the Syrian border.
But Erkan Saka, a media commentator and assistant professor at Istanbul Bilgi University’s Faculty of Communication, says that though the AKP is skilled at turning major public events to its advantage, it is now facing increasing difficulties in this regard.
“Events like the [Mosul] kidnappings or Soma mine disaster are harder to contain. And government failures and [illicit] connections are quite explicit. Any public debate may turn it into an anti-government vibe. Thus the government prefers to stop all mainstream media debate,” he says.
As a result, Turkey’s image on the international stage has taken a hit, with its reputation as the world’s most prolific jailer of journalists an oft-mentioned fact. Turkey’s ‘media environment’ ranking published by the watchdog Freedom House fell in May into the ‘not free’ category alongside Iran and other serious offenders.
Importantly, for outsiders looking in, Turkey’s English-language media does not face the same restrictions as news in Turkish, giving the sense to some foreign readers that the country’s press is freer than it actually is.
“In Turkey’s English-language media there is a more vocal standing against the [AKP]. This does not mean this will be left free but I believe the government is more focused to contain the Turkish-language media for the moment,” says Saka. “The government is known to be happy with controlling [the] domestic public agenda only, imagining citizens as easily duped subjects.”
A serious challenge from Turkey’s media to retake the reins of independent reporting is unlikely. Major newspapers and broadcasters are owned by conglomerates with interests in sectors that dovetail with billion-dollar government-commissioned projects. When Koç Holding, one of Turkey’s wealthiest businesses, butted heads with Erdoğan after a hotel it owns sheltered protestors at Gezi Park last summer, it found itself hit with a 50-million-US-dollar tax bill.
“As long as there is strong financial and judicial pressure over newspapers, I don’t think in the short run there will be revolt [in the media],” says Saka.
Still, the fact that in almost every public speech Erdoğan sees it necessary to berate Twitter as an illness that has corrupted Turkish society means the AKP sees it as a serious threat.
Experts believe the appetite for social media sites such as Twitter in Turkey is such that dissent against the government’s actions will continue to rumble online—if not in print or on TV. With Erdoğan contesting a presidential election next month, pictures of the released truck drivers thanking the prime minister may soon appear on television sets around the country once more.
All views expressed in this blog post are those of the author and do not necessarily represent the views of, and should not be attributed to, The Majalla magazine.

How many lines further down contain "CCCc1nc"?

~~~
# Heats of reaction, calculated (gas phase, 298.15 K, ±3 kJ/mol)

{"reaction": "NC(=O)c1c[nH]c(C2CC2)n1 + C ⇌ Cc1c[nH]c(C2CC2)n1 + NC=O", "heat_of_reaction_kj_per_mol": 51, "gibbs_energy_of_reaction_kj_per_mol": 40, "log10_k": -7.0}
{"reaction": "NC(=O)c1c[nH]c(C2CC2)n1 + [H][H] ⇌ CC(C)c1nc(C(N)=O)c[nH]1", "heat_of_reaction_kj_per_mol": -152, "gibbs_energy_of_reaction_kj_per_mol": -119, "log10_k": 20.9}
{"reaction": "NC(=O)c1c[nH]c(C2CC2)n1 + [H][H] ⇌ CCCc1nc(C(N)=O)c[nH]1", "heat_of_reaction_kj_per_mol": -148, "gibbs_energy_of_reaction_kj_per_mol": -115, "log10_k": 20.2}
{"reaction": "NC(=O)c1c[nH]c(C2CC2)n1 + ClCl ⇌ NC(=O)c1c[nH]c(C2(Cl)CC2)n1 + Cl", "heat_of_reaction_kj_per_mol": -121, "gibbs_energy_of_reaction_kj_per_mol": -117, "log10_k": 20.4}
~~~

1